Wednesday, April 15, 2009

(4/18) Sacred/Erotic Worship + Movie Night + RELAY FOR LIFE + more!

UPDATE: MOVIE NIGHT will be in JC meeting room G (3rd floor) on Friday 4/17 starting at 7pm.  Hopefully, someone can bring "Saved", which is hilarious.  Otherwise, I'll have my diverse collection of DVDs...

Reminder: Reclaim your body in light of the resurrection of Christ TONIGHT as we explore the sacred and the erotic during worship, 7:47pm in the JC Bistro.

Also, let me know if you are going to be around this summer and interested in possibly gathering once/week to do something fun, like mini-golf, watching a movie, eating dinner, playing games, disc golf, a bike ride, or whatever: 

If you wish to unsubscribe, respond to this e-mail with UNSUBSCRIBE in the subject.

747 -- WEEKLY CREATIVE WORSHIP:  We gather each week to worship, discuss, sing, pray, and more!  This week will be super exciting as students are planning and leading worship as a project for their class on "The Sacred and the Erotic".  Join us, and reclaim your body in light of the resurrection of Christ.  7:47pm in the JC Bistro on Wed 4/15 (TONIGHT).  Bring a friend!  Every week is a different experience.  (PS -- we still have some cookies from our BAKE SALE, so bring a couple dollars if you are interested in supporting cancer research by eating cookies!)

MOVIE NIGHT:  Friday 4/17 at 7pm in Johnson Center meeting room G (3rd floor).  Bring a snack and/or a friend and/or just yourself.  We'll watch a movie & maybe chat a bit afterwards.

RELAY FOR LIFE:  It's not too late to join us in the fight against cancer by participating in Relay for Life here at GMU.  The relay will begin on Saturday 4/18 at 5pm (ending Saturday at 7am) by the field house.  We'll walk, play games, and camp out!  It'll be a blast!  Being Lutheran is never a requirement - everyone is welcome to join our team by following this link and clicking the "Join our Team" button: 

/*
Relaxed crystal structures (calculated, ±0.7 kcal/mol per atom)

### Na4LaInSiP2O12
Space group P1 (No. 1), 126 atoms in the conventional cell
Cell: a = 9.191 Å, b = 9.203 Å, c = 21.940 Å, α = 89.51 °, β = 89.87 °, γ = 60.20 °
Na: neighbours 5 to 8 O at 2.17–3.05 Å
La: neighbours 7 to 8 O at 2.27–3.27 Å
In: neighbours 6 O at 2.03–2.38 Å
Si: neighbours 4 O at 1.60–1.66 Å
P: neighbours 4 O at 1.51–1.56 Å
O: neighbours 0 to 1 P at 1.51–1.56 Å, 0 to 1 In at 2.03–2.38 Å, 1 to 4 Na at 2.17–3.05 Å, 0 to 1 Si at 1.60–1.66 Å, 0 to 2 La at 2.27–3.27 Å
Volume 268.4 Å³ per formula unit, formation energy -1318 kcal/mol

### Mo13O33
Space group C2 (No. 5), 92 atoms in the conventional cell
Cell: a = 21.847 Å, b = 3.773 Å, c = 17.390 Å, β = 123.45 °
Mo ×4 at 0.9164 0.0003 0.3803; neighbours 6 O at 1.86–2.05 Å
Mo ×4 at 0.4631 0.5036 0.7122; neighbours 6 O at 1.76–2.21 Å
Mo ×4 at 0.2524 0.9952 0.8652; neighbours 6 O at 1.76–2.21 Å
Mo ×4 at 0.6297 0.0070 0.2316; neighbours 6 O at 1.77–2.18 Å
Mo ×4 at 0.6338 0.4919 0.9562; neighbours 6 O at 1.76–2.17 Å
Mo ×4 at 0.7966 0.0024 0.4726; neighbours 6 O at 1.77–2.17 Å
Mo ×2 at 0.5000 0.7504 0.0000; neighbours 4 O at 1.76 Å
O ×4 at 0.7231 0.4952 0.1004; neighbours 3 Mo at 1.96–2.17 Å
O ×4 at 0.5515 0.4997 0.8459; neighbours 2 Mo at 1.76–2.05 Å
O ×4 at 0.9128 0.5002 0.3748; neighbours 2 Mo at 1.89 Å
O ×4 at 0.5503 0.0035 0.2704; neighbours 3 Mo at 1.96–2.18 Å
O ×4 at 0.5736 0.4917 0.0167; neighbours 2 Mo at 1.76–2.09 Å
O ×4 at 0.5227 0.5020 0.6736; neighbours 2 Mo at 1.76–2.01 Å
O ×4 at 0.1756 0.9982 0.7509; neighbours 2 Mo at 1.76–2.05 Å
O ×4 at 0.8520 0.0007 0.4274; neighbours 2 Mo at 1.77–1.98 Å
O ×4 at 0.3932 0.5046 0.7676; neighbours 3 Mo at 1.94–2.21 Å
O ×4 at 0.6944 0.4932 0.9154; neighbours 2 Mo at 1.81–1.89 Å
O ×4 at 0.7075 0.0045 0.3487; neighbours 2 Mo at 1.79–1.95 Å
O ×2 at 0.0000 0.0001 0.5000; neighbours 2 Mo at 1.86 Å
O ×4 at 0.3199 0.9994 0.8203; neighbours 2 Mo at 1.77–2.01 Å
O ×4 at 0.5324 0.0065 0.1001; neighbours 2 Mo at 1.76–2.10 Å
O ×4 at 0.3785 0.5033 0.5948; neighbours 2 Mo at 1.85–1.88 Å
O ×4 at 0.3492 0.9942 0.0082; neighbours 3 Mo at 1.95–2.21 Å
O ×4 at 0.2228 0.5025 0.5194; neighbours 3 Mo at 1.95–2.17 Å
Volume 598.1 Å³ per formula unit, formation energy -2067 kcal/mol

### Sr2MgTi6N2O11
Space group Cm (No. 8), 44 atoms in the conventional cell
Cell: a = 15.053 Å, b = 3.857 Å, c = 9.434 Å, β = 99.21 °
Sr ×2 at 0.9510 0.5000 0.1951; neighbours 11 O at 2.62–3.36 Å
Sr ×2 at 0.5415 0.0000 0.7071; neighbours 5 O at 2.46–3.30 Å, 3 N at 3.11–3.23 Å
Mg ×2 at 0.7121 0.0000 0.9613; neighbours 2 O at 1.97–2.03 Å, 3 N at 2.05–2.10 Å
Ti ×2 at 0.8857 0.0000 0.8850; neighbours 5 O at 1.94–2.32 Å, 1 N at 2.05 Å, 1 Ti at 2.81 Å
Ti ×2 at 0.8231 0.0000 0.5882; neighbours 5 O at 1.92–2.20 Å, 1 N at 2.09 Å, 3 Ti at 2.81–2.85 Å
Ti ×2 at 0.7733 0.0000 0.2623; neighbours 6 O at 1.76–2.24 Å
Ti ×2 at 0.7392 0.5000 0.7464; neighbours 3 N at 1.96–2.13 Å, 3 O at 1.97–2.21 Å, 2 Ti at 2.85 Å
Ti ×2 at 0.6630 0.5000 0.4274; neighbours 6 O at 1.74–2.27 Å
Ti ×2 at 0.6164 0.5000 0.0867; neighbours 5 O at 1.82–2.35 Å, 1 N at 1.85 Å
N ×2 at 0.7588 0.0000 0.7683; neighbours 4 Ti at 1.96–2.09 Å, 1 Mg at 2.05 Å, 1 Sr at 3.23 Å
N ×2 at 0.6610 0.5000 0.9151; neighbours 2 Ti at 1.85–2.13 Å, 2 Mg at 2.10 Å, 2 Sr at 3.11 Å
O ×2 at 0.9395 0.0000 0.7066; neighbours 2 Ti at 1.92–1.98 Å, 2 Sr at 2.46 Å
O ×2 at 0.8731 0.0000 0.3876; neighbours 2 Ti at 1.76–2.15 Å, 2 Sr at 3.01 Å
*/

PEER MINISTRY:  LAST CALL!  Interested in working to make Lutheran Campus Ministry at GMU better?  Help plan service events, worship services, and more!  Find the full job description and the application at  ---  Applications can be accepted up through April 17th if you contact me by Wed 4/15 to let me know at  ---  Please don't hesitate to let me know if you have any questions!

THEOLOGY PUB:  Gather at Brion's Grille in University Mall (across Braddock from GMU) to eat, drink, and talk about God, faith, religion, and how they intersect life in our world.  This is a safe, open conversation.  Bring your questions!  No one will imply they have the truth and you don't.  All are welcome, so bring a friend, order yourself food & beverage, and join us for some great conversation!  5:15pm at Brion's Grille on Tuesday 5/5.  Rides leave from SUB I room 207 at 5pm.  For more info, email